How to Buy Broken Bridge Aluminum Doors and Windows without Being Cheated?

What follows is simulation data that someone left in the article.
## Lowest-energy products of mixtures of solids, 0 K (calculated)

SnI4 + 2 Pb = Sn + 2 PbI2
Formation energies (eV): SnI4 -2.12; Pb 0.00; Sn 0.00; PbI2 -1.81.
ΔE = 1×(0.00) + 2×(-1.81) − 1×(-2.12) − 2×(0.00) = -1.50 ± 0.14 eV

3 Nd2Se3 + P2Se5 = 6 NdSe2 + 2 PSe
Formation energies (eV): Nd2Se3 -11.027; P2Se5 -0.267; NdSe2 -5.752; PSe -0.178.
ΔE = 6×(-5.752) + 2×(-0.178) − 3×(-11.027) − 1×(-0.267) ≈ -1.52 ± 0.7 eV

GaBr3 + 3 K = Ga + 3 KBr
Formation energies (eV): GaBr3 -3.87; K 0.00; Ga 0.00; KBr -4.01.
ΔE = 1×(0.00) + 3×(-4.01) − 1×(-3.87) − 3×(0.00) = -8.16 ± 0.14 eV

TbBr3 + Rh: no products of lower energy found


SnI2 + 2 K ⟶ Sn + 2 KI   -121 ± 2 kcal/mol
EuTe + Lu: no products of lower energy found
BeTe + Mg ⟶ Be + MgTe   -24 ± 3 kcal/mol
RuCl3 + 3 Li ⟶ Ru + 3 LiCl   -233 ± 3 kcal/mol
AcBr3 + CrBr3: no products of lower energy found
3 PdF4 + 4 Lu ⟶ 3 Pd + 4 LuF3   -1217 ± 9 kcal/mol
CrI3 + LaI3: no products of lower energy found
AcCl3 + ZnCl2: no products of lower energy found
SbCl3 + PbCl2: no products of lower energy found
AgI + PbI2: no products of lower energy found


## Crystal structure (±0.05 eV per atom)

SnH6CNI3
Space group P1 (No. 1), 48 atoms in the conventional cell
Cell: a = 8.710 Å, b = 8.722 Å, c = 12.325 Å, α = 90.26 °, β = 91.48 °, γ = 91.01 °
Sn ×1; neighbours 6 I at 2.99–3.30 Å
Sn ×1; neighbours 6 I at 3.01–3.27 Å
Sn ×1; neighbours 6 I at 3.00–3.31 Å
Sn ×1; neighbours 6 I at 3.00–3.29 Å
H ×1; neighbours 1 C at 1.08 Å
H ×1; neighbours 1 C at 1.09 Å
H ×1; neighbours 1 N at 1.03 Å
H ×1; neighbours 1 N at 1.02 Å
H ×1; neighbours 1 N at 1.03 Å
H ×1; neighbours 1 C at 1.09 Å
H ×1; neighbours 1 C at 1.09 Å
H ×1; neighbours 1 N at 1.03 Å
H ×1; neighbours 1 N at 1.02 Å
H ×1; neighbours 1 N at 1.02 Å
H ×1; neighbours 1 C at 1.09 Å
H ×1; neighbours 1 C at 1.09 Å
H ×1; neighbours 1 N at 1.02 Å
H ×1; neighbours 1 N at 1.02 Å
H ×1; neighbours 1 N at 1.03 Å
H ×1; neighbours 1 C at 1.09 Å
H ×1; neighbours 1 C at 1.09 Å
H ×1; neighbours 1 N at 1.02 Å
H ×1; neighbours 1 N at 1.02 Å
H ×1; neighbours 1 N at 1.03 Å
H ×1; neighbours 1 C at 1.09 Å
H ×1; neighbours 1 C at 1.09 Å
H ×1; neighbours 1 C at 1.09 Å
H ×1; neighbours 1 C at 1.09 Å
C ×1; neighbours 3 H at 1.09 Å, 1 N at 1.49 Å
C ×1; neighbours 3 H at 1.09 Å, 1 N at 1.49 Å
C ×1; neighbours 3 H at 1.09 Å, 1 N at 1.48 Å
C ×1; neighbours 3 H at 1.08 Å, 1 N at 1.49 Å
I ×1; neighbours 2 Sn at 2.99–3.31 Å
I ×1; neighbours 2 Sn at 3.01–3.29 Å
I ×1; neighbours 2 Sn at 3.00–3.30 Å
I ×1; neighbours 2 Sn at 3.00–3.27 Å
I ×1; neighbours 2 Sn at 3.01–3.18 Å
I ×1; neighbours 2 Sn at 3.00–3.21 Å
I ×1; neighbours 2 Sn at 3.07–3.16 Å
I ×1; neighbours 2 Sn at 3.02–3.23 Å
I ×1; neighbours 2 Sn at 3.03–3.22 Å
I ×1; neighbours 2 Sn at 3.02–3.26 Å
I ×1; neighbours 2 Sn at 3.07–3.15 Å
I ×1; neighbours 2 Sn at 3.01–3.21 Å
N ×1; neighbours 3 H at 1.02 Å, 1 C at 1.49 Å
N ×1; neighbours 3 H at 1.02 Å, 1 C at 1.49 Å
N ×1; neighbours 3 H at 1.02 Å, 1 C at 1.48 Å
N ×1; neighbours 3 H at 1.02 Å, 1 C at 1.49 Å
Volume 234.0 Å³ per formula unit, formation energy −4.55 eV per formula unit


## Lowest-energy products of mixtures of solids, 0 K

SnI4 + Co → CoI2 + SnI2   -33 ± 11 kJ/mol
Dy2S3 + 2 Nd → Dy + DyS + 2 NdS   -201 ± 20 kJ/mol
8 SnSe + 4 PdSe2 → 2 PdSe + Pd2Sn + 7 SnSe2   -74 ± 80 kJ/mol
3 PtI4 + 4 Sm → 3 Pt + 4 SmI3   -2163 ± 40 kJ/mol


SnI2 + GaI3: no products of lower energy found
TcBr4 + 2 Eu = Tc + 2 EuBr2   -284 ± 3 kcal/mol
WSe2 + 4 Na = W + 2 Na2Se   -132 ± 6 kcal/mol

The decoration of the new house is a very time-consuming and troublesome thing, but people like to pursue their own unique style, and then decorate the home into their favorite appearance, but it is not that you have money or can decorate it into the style you want. Let's talk about it today. Broken bridge aluminum doors and windows, new home decoration just bought broken bridge aluminum doors and windows, I was urged by experts to replace it before I installed it. What a pit! So how to buy it broken bridge aluminum doors and windows what about not being cheated?

Aluminum is not as wide as possible

the two kinds of aluminum materials shown in the above figure are obviously wider on the right. Is the one on the right better? In fact, the profile on the right broadens the nylon broken bridge in the middle, so the stability of aluminum is worse than that of aluminum on the left, especially for residents living in high-rise buildings, the stability of aluminum is more important. After all, the cost of nylon broken bridges and aluminum is there. In addition, the length of the nylon broken bridge is increased, and the Bureau of some hollow glass is also increased. Maybe the glass on the left is 5+12+5, the glass on the right is 5+15+5. Under the condition of not reducing the aluminum material, bearing the weight of plus-sized glass for a long time, the aluminum material may be deformed. Glass sealant is very important The insulating glass used to seal the balcony has strong sealing performance, which can be distinguished by the sealant. The glass shown in the following figure is wrapped around butyl rubber, which is very tight. In addition, good sealant is played evenly. If it looks like "dog gnawing", you can pass it directly.

What follows is numbers from a calculation that someone left in the article.
____________
# Relaxed crystal structures (calculated, ±1.2 kcal/mol per atom)

### KBaSmMnO6
Space group P4_2/mmc (No. 131), 20 atoms in the conventional cell
Cell: a = 5.809 Å, c = 8.223 Å
K ×2 at 0.5000 0.5000 0.2500; neighbours 12 O at 2.91–2.94 Å
Ba ×2 at 0.0000 0.0000 0.7500; neighbours 12 O at 2.88–2.91 Å
Sm ×2 at 0.0000 0.5000 0.0000; neighbours 6 O at 2.24 Å
Mn ×2 at 0.0000 0.5000 0.5000; neighbours 6 O at 1.86 Å
O ×4 at 0.0000 0.5000 0.7265; neighbours 1 Mn at 1.86 Å, 1 Sm at 2.25 Å, 2 K at 2.91 Å, 2 Ba at 2.91 Å
O ×8 at 0.2666 0.7777 0.0000; neighbours 1 Mn at 1.87 Å, 1 Sm at 2.24 Å, 2 Ba at 2.88 Å, 2 K at 2.94 Å
Volume 138.8 Å³ per formula unit, formation energy -529 kcal/mol

### AlCrN2
Space group Pbca (No. 61), 64 atoms in the conventional cell
Cell: a = 5.120 Å, b = 10.405 Å, c = 12.904 Å
Al ×8 at 0.1948 0.0430 0.1908; neighbours 4 N at 1.82–1.90 Å
Al ×8 at 0.3571 0.2857 0.0657; neighbours 4 N at 1.85–1.97 Å
Cr ×8 at 0.2116 0.9709 0.4433; neighbours 4 N at 1.93–2.00 Å, 1 Cr at 2.48 Å
Cr ×8 at 0.4198 0.3207 0.3032; neighbours 6 N at 1.98–2.37 Å, 1 Cr at 2.48 Å
N ×8 at 0.1318 0.4644 0.3012; neighbours 2 Al at 1.86 Å, 3 Cr at 2.00–2.29 Å
N ×8 at 0.2229 0.2883 0.4447; neighbours 2 Al at 1.87 Å, 2 Cr at 1.93–2.11 Å
N ×8 at 0.1629 0.4479 0.0790; neighbours 2 Al at 1.90–1.97 Å, 3 Cr at 1.95–2.37 Å
N ×8 at 0.2426 0.2167 0.1902; neighbours 2 Al at 1.82–1.85 Å, 2 Cr at 1.98–2.03 Å
Volume 43.0 Å³ per formula unit, formation energy -68 kcal/mol


Relaxed crystal structures (calculated, ±0.03 eV per atom)

### Mo3Se
Space group Pm-3n (No. 223), 8 atoms in the conventional cell
Cell: a = 4.948 Å
Mo ×6 at 0.2500 0.0000 0.5000; neighbours 2 Mo at 2.47 Å, 4 Se at 2.77 Å
Se ×2 at 0.0000 0.0000 0.0000; neighbours 12 Mo at 2.77 Å
Volume 60.6 Å³ per formula unit, formation energy 1.14 eV per formula unit

### Mo3Se4
Space group R-3 (No. 148), 42 atoms in the conventional cell
Cell: a = 9.505 Å, c = 11.155 Å
Mo ×18 at 0.4956 0.1807 0.7270; neighbours 5 Se at 2.53–2.59 Å, 4 Mo at 2.68–2.83 Å
Se ×6 at 0.6667 0.3333 0.5463; neighbours 3 Mo at 2.54 Å
Se ×18 at 0.6289 0.0047 0.7518; neighbours 4 Mo at 2.53–2.59 Å
Volume 145.5 Å³ per formula unit, formation energy -3.99 eV per formula unit

---

Relaxed crystal structures (±3 kJ/mol per atom)

MoSe2
Space group P6_3/mmc (No. 194), 6 atoms in the conventional cell
Cell: a = 3.279 Å, c = 13.011 Å
Mo ×2 at 0.0000 0.0000 0.2500; neighbours 6 Se at 2.52 Å
Se ×4 at 0.3333 0.6667 0.3779; neighbours 3 Mo at 2.52 Å
Volume 60.6 Å³ per formula unit, formation energy -220 kJ/mol

---

SnMo6Se8
Space group R-3 (No. 148), 45 atoms in the conventional cell
Cell: a = 9.426 Å, c = 11.891 Å
Sn ×3 at 0.3333 0.6667 0.6667; neighbours 8 Se at 2.86–3.12 Å
Mo ×18 at 0.3165 0.4950 0.2611; neighbours 5 Se at 2.50–2.71 Å, 4 Mo at 2.68–2.73 Å
Se ×6 at 0.3333 0.6667 0.4265; neighbours 3 Mo at 2.50 Å, 1 Sn at 2.86 Å
Se ×18 at 0.3735 0.0032 0.2494; neighbours 4 Mo at 2.56–2.71 Å, 1 Sn at 3.12 Å
Volume 305.0 Å³ per formula unit, formation energy -815 kJ/mol

---

Ta4MoSe10
Space group Cm (No. 8), 30 atoms in the conventional cell
Cell: a = 18.739 Å, b = 3.404 Å, c = 10.134 Å, β = 98.13 °
Ta ×2 at 0.8668 0.0000 0.2717; neighbours 6 Se at 2.57–2.60 Å
Ta ×2 at 0.6649 0.0000 0.6770; neighbours 6 Se at 2.56–2.61 Å
Ta ×2 at 0.9736 0.5000 0.0590; neighbours 6 Se at 2.52–2.61 Å
Ta ×2 at 0.7695 0.5000 0.4668; neighbours 6 Se at 2.58–2.59 Å
Mo ×2 at 0.5676 0.5000 0.8711; neighbours 6 Se at 2.55 Å
____________

Glass thickness fraud The thickness of the glass is also one of the price factors. Some merchants cut corners. It is obviously 5+12+5 glass, but use 4.3mm glass instead of 5mm glass, the cost difference of this piece alone is 50 yuan/square meter. Hardware is very cheap, I suggest you not to buy it Making a set of broken bridge aluminum requires a lot of hardware accessories, especially opening windows, with handles and two paddles. Many people are thinking about the price of pressing hardware accessories. Although hardware is not impressive, but it is used every day. You can only buy cheap goods when saving money. The life span of inferior hardware accessories is usually only 2-3 years. If you want to use it for 10 years, you still need to buy famous accessories of big brands. The money of hardware cannot be left. The quality of sealing strip is good or bad It is also a sealing strip. It seems that there is no difference, but the price varies greatly. Select the sealing strip, not too soft, easy to break, good sealing strip has toughness, will not absorb water. Choose good foaming agent

window leakage does not leak, which has a lot to do with construction technology and filling materials. The inferior foaming agent used in some windows may not leak in those years. If the foaming agent ages and cracks for a long time, it will cause water leakage. Good foaming agent will not sag when pressed, and it cannot be broken off. The cost difference of foaming agent will be about 20 yuan/square meter. The owner must not forget the above analysis when purchasing. If you purchase broken bridge aluminum, you must not blindly follow the merchant's recommend, so it is not easy to suffer losses. Editor: China door and window network -- Taitai